[Request]
Copy the lines below exactly.

[Material]
<<<
Crystal structures (computed, ±5 kJ/mol per atom)

CaCr2S4
Space group Imma (No. 74), 28 atoms in the conventional cell
Cell: a = 7.210 Å, b = 7.341 Å, c = 10.121 Å
Ca ×4 at 0.5000 0.5000 0.0000; neighbours 6 S at 2.68–2.72 Å
Cr ×4 at 0.2500 0.7500 0.7500; neighbours 6 S at 2.45 Å
Cr ×4 at 0.0000 0.5000 0.0000; neighbours 6 S at 2.40–2.43 Å
S ×8 at 0.0000 0.9746 0.7641; neighbours 3 Cr at 2.40–2.45 Å, 1 Ca at 2.68 Å
S ×8 at 0.2214 0.7500 0.9915; neighbours 3 Cr at 2.43–2.45 Å, 2 Ca at 2.72 Å
Volume 133.9 Å³ per formula unit, formation energy -875 kJ/mol

Ba2Cu4YO8
Space group Cmmm (No. 65), 30 atoms in the conventional cell
Cell: a = 3.849 Å, b = 27.097 Å, c = 3.829 Å
Ba ×4 at 0.5000 0.1345 0.0000; neighbours 10 O at 2.73–2.96 Å
Y ×2 at 0.5000 0.0000 0.0000; neighbours 8 O at 2.38 Å
Cu ×4 at 0.0000 0.0612 0.5000; neighbours 5 O at 1.93–2.29 Å
Cu ×4 at 0.0000 0.2129 0.5000; neighbours 4 O at 1.83–1.93 Å
O ×4 at 0.0000 0.1455 0.5000; neighbours 2 Cu at 1.83–2.29 Å, 4 Ba at 2.73 Å
O ×4 at 0.5000 0.0523 0.5000; neighbours 2 Cu at 1.94 Å, 2 Y at 2.38 Å, 2 Ba at 2.94 Å
O ×4 at 0.0000 0.0524 0.0000; neighbours 2 Cu at 1.93 Å, 2 Y at 2.39 Å, 2 Ba at 2.94 Å
O ×4 at 0.5000 0.2180 0.5000; neighbours 3 Cu at 1.87–1.93 Å, 2 Ba at 2.96 Å
Volume 199.6 Å³ per formula unit, formation energy -2819 kJ/mol

NpF5
Space group I4/m (No. 87), 12 atoms in the conventional cell
Cell: a = 6.503 Å, c = 4.448 Å
Np ×2 at 0.0000 0.0000 0.0000; neighbours 6 F at 1.99–2.22 Å
F ×8 at 0.6088 0.7867 0.5000; neighbours 1 Np at 1.99 Å
F ×2 at 0.0000 0.0000 0.5000; neighbours 2 Np at 2.22 Å
Volume 94.0 Å³ per formula unit, formation energy -1950 kJ/mol
Same arrangement of atoms: UF5, BiF5

CH3Cl
Space group Cmc2_1 (No. 36), 20 atoms in the conventional cell
Cell: a = 6.257 Å, b = 4.944 Å, c = 7.369 Å
H ×4 at 0.5000 0.9266 0.8611; neighbours 1 C at 1.08 Å
H ×8 at 0.3568 0.1530 0.0060; neighbours 1 C at 1.09 Å
C ×4 at 0.5000 0.1241 0.9251; neighbours 3 H at 1.08 Å, 1 Cl at 1.79 Å
Cl ×4 at 0.5000 0.3745 0.7496; neighbours 1 C at 1.79 Å
Volume 57.0 Å³ per formula unit, formation energy -151 kJ/mol

SrMg
Space group Cmmm (No. 65), 12 atoms in the conventional cell
Cell: a = 4.166 Å, b = 17.860 Å, c = 5.904 Å
Sr ×4 at 0.5000 0.8430 0.0000; neighbours 8 Mg at 3.49–4.11 Å, 6 Sr at 3.92–4.17 Å
Sr ×2 at 0.5000 0.0000 0.5000; neighbours 8 Mg at 3.61–3.87 Å, 6 Sr at 4.07–4.17 Å
Mg ×2 at 0.0000 0.0000 0.0000; neighbours 8 Sr at 3.49–3.61 Å
Mg ×4 at 0.0000 0.1826 0.5000; neighbours 2 Mg at 3.18 Å, 8 Sr at 3.64–4.11 Å
Volume 73.2 Å³ per formula unit, formation energy -4 kJ/mol

TbCl
Space group R-3m (No. 166), 12 atoms in the conventional cell
Cell: a = 3.722 Å, c = 27.718 Å
Tb ×6 at 0.3333 0.6667 0.7829; neighbours 3 Cl at 2.77 Å
Cl ×6 at 0.6667 0.3333 0.9466; neighbours 3 Tb at 2.77 Å
Volume 55.4 Å³ per formula unit, formation energy -325 kJ/mol
Same arrangement of atoms: LaBr, LaCl, TbBr, ScCl

* * *

La3ZFeS7 in P6_3 (No. 173): Z = Al, Ga and In (computed, ±0.7 kcal/mol per atom)

| compound | a (Å) | c (Å) | volume per formula unit (Å³) | formation energy from the elements (kcal/mol) |
| --- | --- | --- | --- | --- |
| La3AlFeS7 | 10.188 | 5.939 | 266.9 | -543 |
| La3GaFeS7 | 10.188 | 5.949 | 267.5 | -516 |
| La3InFeS7 | 10.109 | 6.262 | 277.1 | -500 |

---

LaFe4Z12 in Im-3 (No. 204): Z = P, As and Sb (±5 kJ/mol per atom)

- LaFe4P12: a 7.804 Å, volume per formula unit 237.7 Å³, Z–Fe distance 2.25 Å, formation energy -1006 kJ/mol
>>>

[Reply]
Crystal structures (computed, ±5 kJ/mol per atom)

CaCr2S4
Space group Imma (No. 74), 28 atoms in the conventional cell
Cell: a = 7.210 Å, b = 7.341 Å, c = 10.121 Å
Ca ×4 at 0.5000 0.5000 0.0000; neighbours 6 S at 2.68–2.72 Å
Cr ×4 at 0.2500 0.7500 0.7500; neighbours 6 S at 2.45 Å
Cr ×4 at 0.0000 0.5000 0.0000; neighbours 6 S at 2.40–2.43 Å
S ×8 at 0.0000 0.9746 0.7641; neighbours 3 Cr at 2.40–2.45 Å, 1 Ca at 2.68 Å
S ×8 at 0.2214 0.7500 0.9915; neighbours 3 Cr at 2.43–2.45 Å, 2 Ca at 2.72 Å
Volume 133.9 Å³ per formula unit, formation energy -875 kJ/mol

Ba2Cu4YO8
Space group Cmmm (No. 65), 30 atoms in the conventional cell
Cell: a = 3.849 Å, b = 27.097 Å, c = 3.829 Å
Ba ×4 at 0.5000 0.1345 0.0000; neighbours 10 O at 2.73–2.96 Å
Y ×2 at 0.5000 0.0000 0.0000; neighbours 8 O at 2.38 Å
Cu ×4 at 0.0000 0.0612 0.5000; neighbours 5 O at 1.93–2.29 Å
Cu ×4 at 0.0000 0.2129 0.5000; neighbours 4 O at 1.83–1.93 Å
O ×4 at 0.0000 0.1455 0.5000; neighbours 2 Cu at 1.83–2.29 Å, 4 Ba at 2.73 Å
O ×4 at 0.5000 0.0523 0.5000; neighbours 2 Cu at 1.94 Å, 2 Y at 2.38 Å, 2 Ba at 2.94 Å
O ×4 at 0.0000 0.0524 0.0000; neighbours 2 Cu at 1.93 Å, 2 Y at 2.39 Å, 2 Ba at 2.94 Å
O ×4 at 0.5000 0.2180 0.5000; neighbours 3 Cu at 1.87–1.93 Å, 2 Ba at 2.96 Å
Volume 199.6 Å³ per formula unit, formation energy -2819 kJ/mol

NpF5
Space group I4/m (No. 87), 12 atoms in the conventional cell
Cell: a = 6.503 Å, c = 4.448 Å
Np ×2 at 0.0000 0.0000 0.0000; neighbours 6 F at 1.99–2.22 Å
F ×8 at 0.6088 0.7867 0.5000; neighbours 1 Np at 1.99 Å
F ×2 at 0.0000 0.0000 0.5000; neighbours 2 Np at 2.22 Å
Volume 94.0 Å³ per formula unit, formation energy -1950 kJ/mol
Same arrangement of atoms: UF5, BiF5

CH3Cl
Space group Cmc2_1 (No. 36), 20 atoms in the conventional cell
Cell: a = 6.257 Å, b = 4.944 Å, c = 7.369 Å
H ×4 at 0.5000 0.9266 0.8611; neighbours 1 C at 1.08 Å
H ×8 at 0.3568 0.1530 0.0060; neighbours 1 C at 1.09 Å
C ×4 at 0.5000 0.1241 0.9251; neighbours 3 H at 1.08 Å, 1 Cl at 1.79 Å
Cl ×4 at 0.5000 0.3745 0.7496; neighbours 1 C at 1.79 Å
Volume 57.0 Å³ per formula unit, formation energy -151 kJ/mol

SrMg
Space group Cmmm (No. 65), 12 atoms in the conventional cell
Cell: a = 4.166 Å, b = 17.860 Å, c = 5.904 Å
Sr ×4 at 0.5000 0.8430 0.0000; neighbours 8 Mg at 3.49–4.11 Å, 6 Sr at 3.92–4.17 Å
Sr ×2 at 0.5000 0.0000 0.5000; neighbours 8 Mg at 3.61–3.87 Å, 6 Sr at 4.07–4.17 Å
Mg ×2 at 0.0000 0.0000 0.0000; neighbours 8 Sr at 3.49–3.61 Å
Mg ×4 at 0.0000 0.1826 0.5000; neighbours 2 Mg at 3.18 Å, 8 Sr at 3.64–4.11 Å
Volume 73.2 Å³ per formula unit, formation energy -4 kJ/mol

TbCl
Space group R-3m (No. 166), 12 atoms in the conventional cell
Cell: a = 3.722 Å, c = 27.718 Å
Tb ×6 at 0.3333 0.6667 0.7829; neighbours 3 Cl at 2.77 Å
Cl ×6 at 0.6667 0.3333 0.9466; neighbours 3 Tb at 2.77 Å
Volume 55.4 Å³ per formula unit, formation energy -325 kJ/mol
Same arrangement of atoms: LaBr, LaCl, TbBr, ScCl

* * *

La3ZFeS7 in P6_3 (No. 173): Z = Al, Ga and In (computed, ±0.7 kcal/mol per atom)

| compound | a (Å) | c (Å) | volume per formula unit (Å³) | formation energy from the elements (kcal/mol) |
| --- | --- | --- | --- | --- |
| La3AlFeS7 | 10.188 | 5.939 | 266.9 | -543 |
| La3GaFeS7 | 10.188 | 5.949 | 267.5 | -516 |
| La3InFeS7 | 10.109 | 6.262 | 277.1 | -500 |

---

LaFe4Z12 in Im-3 (No. 204): Z = P, As and Sb (±5 kJ/mol per atom)

- LaFe4P12: a 7.804 Å, volume per formula unit 237.7 Å³, Z–Fe distance 2.25 Å, formation energy -1006 kJ/mol